[Exercise]
Give each line below that contains "formula".

[Given]
Crystal structures (computed, ±3 kJ/mol per atom)

RbMg6BO8
Space group Amm2 (No. 38), 32 atoms in the conventional cell
Cell: a = 6.938 Å, b = 7.497 Å, c = 7.366 Å
Rb ×2 at 0.5000 0.0000 0.9477; neighbours 6 O at 2.46–2.70 Å
Mg ×2 at 0.5000 0.0000 0.5509; neighbours 4 O at 1.98–2.00 Å
Mg ×2 at 0.0000 0.0000 0.5800; neighbours 4 O at 1.96–2.02 Å
Mg ×8 at 0.2365 0.8130 0.2466; neighbours 4 O at 1.98–2.04 Å
B ×2 at 0.0000 0.0000 0.9434; neighbours 4 O at 1.43–1.60 Å
O ×4 at 0.1657 0.0000 0.0596; neighbours 1 B at 1.43 Å, 2 Mg at 2.03 Å, 1 Rb at 2.46 Å
O ×4 at 0.2397 0.0000 0.4404; neighbours 4 Mg at 1.96–2.00 Å
O ×4 at 0.5000 0.2296 0.6895; neighbours 3 Mg at 1.98–2.00 Å, 2 Rb at 2.57–2.70 Å
O ×4 at 0.0000 0.1607 0.8003; neighbours 1 B at 1.60 Å, 3 Mg at 2.02–2.04 Å
Volume 191.6 Å³ per formula unit, formation energy -4141 kJ/mol

Mg6BSbO8
Space group Pm (No. 6), 16 atoms in the conventional cell
Cell: a = 4.635 Å, b = 7.557 Å, c = 4.910 Å, β = 91.83 °
Mg ×1 at 0.3901 0.0000 0.6129; neighbours 6 O at 2.08–2.14 Å
Mg ×1 at 0.4465 0.5000 0.5908; neighbours 5 O at 1.99–2.51 Å
Mg ×2 at 0.4502 0.2226 0.0788; neighbours 4 O at 1.96–2.14 Å
Mg ×2 at 0.9441 0.2359 0.5077; neighbours 4 O at 1.95–2.14 Å
B ×1 at 0.9813 0.0000 0.9925; neighbours 4 O at 1.48–1.53 Å
Sb ×1 at 0.9400 0.5000 0.0698; neighbours 2 O at 2.05–2.11 Å
O ×2 at 0.1134 0.1512 0.8525; neighbours 1 B at 1.48 Å, 3 Mg at 1.95–2.10 Å
O ×2 at 0.5132 0.2490 0.4745; neighbours 4 Mg at 1.97–2.09 Å
O ×1 at 0.6621 0.0000 0.9585; neighbours 1 B at 1.48 Å, 3 Mg at 2.04–2.08 Å
O ×1 at 0.4899 0.5000 0.9957; neighbours 3 Mg at 1.99–2.14 Å, 1 Sb at 2.11 Å
O ×1 at 0.0618 0.0000 0.2968; neighbours 1 B at 1.53 Å, 3 Mg at 2.14 Å
O ×1 at 0.9866 0.5000 0.6561; neighbours 1 Sb at 2.05 Å, 4 Mg at 2.13–2.51 Å
Volume 171.9 Å³ per formula unit, formation energy -3943 kJ/mol

Mg14BSiO16
Space group Pmm2 (No. 25), 32 atoms in the conventional cell
Cell: a = 8.373 Å, b = 8.488 Å, c = 4.170 Å
Mg ×1 at 0.0000 0.0000 0.9865; neighbours 6 O at 2.04–2.28 Å
Mg ×1 at 0.0000 0.5000 0.9981; neighbours 6 O at 1.92–2.21 Å
Mg ×2 at 0.5000 0.2713 0.4757; neighbours 6 O at 2.07–2.31 Å
Mg ×2 at 0.0000 0.2537 0.4937; neighbours 6 O at 2.09–2.15 Å
Mg ×2 at 0.7494 0.0000 0.4815; neighbours 6 O at 2.08–2.12 Å
Mg ×2 at 0.7455 0.5000 0.4996; neighbours 6 O at 2.09–2.26 Å
Mg ×4 at 0.7454 0.2595 0.9941; neighbours 6 O at 2.05–2.21 Å
Si ×1 at 0.5000 0.0000 0.9252; neighbours 5 O at 1.65–1.93 Å
B ×1 at 0.5000 0.5000 0.0588; neighbours 1 O at 1.40 Å
O ×2 at 0.7282 0.0000 0.9838; neighbours 1 Si at 1.93 Å, 5 Mg at 2.08–2.28 Å
O ×2 at 0.7709 0.5000 0.0009; neighbours 5 Mg at 1.92–2.10 Å
O ×4 at 0.7461 0.2498 0.4943; neighbours 6 Mg at 2.07–2.13 Å
O ×1 at 0.5000 0.0000 0.5232; neighbours 1 Si at 1.68 Å, 4 Mg at 2.10–2.31 Å
O ×1 at 0.5000 0.5000 0.7236; neighbours 1 B at 1.40 Å, 4 Mg at 2.20–2.26 Å
O ×1 at 0.0000 0.0000 0.4874; neighbours 6 Mg at 2.08–2.15 Å
O ×1 at 0.0000 0.5000 0.4987; neighbours 6 Mg at 2.08–2.13 Å
O ×2 at 0.5000 0.1910 0.9938; neighbours 1 Si at 1.65 Å, 4 Mg at 2.12–2.27 Å
O ×2 at 0.0000 0.2399 0.9934; neighbours 6 Mg at 2.04–2.21 Å
Volume 296.4 Å³ per formula unit, formation energy -8684 kJ/mol

MgSmB5O10
Space group P2_1/c (No. 14), 68 atoms in the conventional cell
Cell: a = 8.614 Å, b = 7.562 Å, c = 12.377 Å, β = 130.99 °
Sm ×4 at 0.0513 0.1871 0.2359; neighbours 10 O at 2.30–2.91 Å
Mg ×4 at 0.4789 0.9102 0.3746; neighbours 6 O at 2.05–2.30 Å
B ×4 at 0.0923 0.8280 0.1085; neighbours 4 O at 1.46–1.48 Å

[Solution]
Volume 191.6 Å³ per formula unit, formation energy -4141 kJ/mol
Volume 171.9 Å³ per formula unit, formation energy -3943 kJ/mol
Volume 296.4 Å³ per formula unit, formation energy -8684 kJ/mol